>>> Raffle Ticket RESULTS (AKA Winners thread)! Raffle Closed - All Prizes have been Claimed!


knows petras secret: she farted.
Re: >>> Raffle Ticket RESULTS (AKA Winners thread)! Check often to see if you won!!!

come on a personalized, hand written message from the FreeOnes crew!!!!

i fucking know one of them is judge reinhold!!!


Re: >>> Raffle Ticket RESULTS (AKA Winners thread)! Check often to see if you won!!!

Jesus Blowdried Christ on the Halfshell! Enough with the suspense already! You guys do understand, you're able to grasp the concept that you've generated a certain amount of interest in this, don't you? So let's go! Zoom zoom, bali bali, chop chop! Next numbers pleeeeeeeeeeeese! I'm sittin' here and sittin' here and sittin' here. I just watched the LoTR trilogy. And it wasn't that good this time either. I've got Ray spooled up as soon as my spicy breaded chicken comes out of the oven.....and then I'm just going to lose my shit. Numbers, we need numbers. Yes my precious, numbers (had to go with it). Why do you mock us so? You're just doing this on purpose now, aren't you? Petra's revenge. I know how you think.


FO Admin - 19 Cents of Magical Cock (her/shey)
Re: >>> Raffle Ticket RESULTS (AKA Winners thread)! Check often to see if you won!!!

(calculated results from elsewhere)
# Bond lengths by coordination number (computed)

bond: Ti(III)–Cl
neighbours: 6
average length, median (Å): 2.43
average length, middle 80% (Å): 2.38–2.43
crystals: 13
example: K3TiCl6

-----

Crystal structures (computed, from a machine-learned potential, ±3 kJ/mol per atom)

### Zn3Bi2P2O12
Space group P1 (No. 1), 38 atoms in the conventional cell
Cell: a = 4.994 Å, b = 8.222 Å, c = 11.908 Å, α = 89.02 °, β = 88.81 °, γ = 89.65 °
Zn ×1 at 0.9892 0.6440 0.9561; neighbours 5 O at 1.96–2.09 Å
Zn ×1 at 0.5261 0.8285 0.6141; neighbours 5 O at 1.95–2.11 Å
Zn ×1 at 0.5159 0.2750 0.1021; neighbours 4 O at 1.94–2.13 Å
Zn ×1 at 0.0127 0.8594 0.4664; neighbours 5 O at 1.98–2.09 Å
Zn ×1 at 0.9634 0.1802 0.3669; neighbours 5 O at 1.94–2.17 Å
Zn ×1 at 0.9986 0.2966 0.8887; neighbours 5 O at 2.03–2.13 Å
Bi ×1 at 0.5089 0.9661 0.8828; neighbours 7 O at 2.15–2.82 Å
Bi ×1 at 0.5364 0.5615 0.3795; neighbours 7 O at 2.16–2.80 Å
Bi ×1 at 0.0323 0.4907 0.6196; neighbours 6 O at 2.11–2.53 Å
Bi ×1 at 0.9951 0.9914 0.0969; neighbours 6 O at 2.17–2.89 Å
P ×1 at 0.4737 0.9627 0.3083; neighbours 4 O at 1.52–1.55 Å
P ×1 at 0.0283 0.0423 0.6953; neighbours 4 O at 1.52–1.56 Å
P ×1 at 0.4953 0.5394 0.7995; neighbours 4 O at 1.53–1.55 Å
P ×1 at 0.0067 0.4498 0.1887; neighbours 4 O at 1.52–1.56 Å
O ×1 at 0.1308 0.3647 0.4718; neighbours 1 O at 1.55 Å, 2 Bi at 2.11–2.80 Å, 1 Zn at 2.17 Å
O ×1 at 0.2652 0.0263 0.3956; neighbours 1 P at 1.55 Å, 2 Zn at 1.99–2.03 Å
O ×1 at 0.7418 0.1624 0.9886; neighbours 2 Zn at 1.98–2.05 Å, 2 Bi at 2.29–2.39 Å
O ×1 at 0.9225 0.5772 0.2757; neighbours 1 P at 1.54 Å, 1 Bi at 2.27 Å
O ×1 at 0.3226 0.0186 0.6628; neighbours 1 P at 1.52 Å, 1 Zn at 1.95 Å, 1 Bi at 2.82 Å
O ×1 at 0.2766 0.4925 0.8861; neighbours 1 P at 1.53 Å, 2 Zn at 2.07–2.13 Å
O ×1 at 0.3139 0.4351 0.1866; neighbours 1 P at 1.54 Å, 1 Zn at 1.94 Å, 1 Bi at 2.79 Å
O ×1 at 0.8818 0.2819 0.2233; neighbours 1 P at 1.56 Å, 1 Zn at 1.94 Å, 1 Bi at 2.89 Å
O ×1 at 0.4568 0.4492 0.6895; neighbours 1 P at 1.53 Å, 1 Bi at 2.31 Å
O ×1 at 0.8559 0.9868 0.5964; neighbours 1 P at 1.55 Å, 2 Zn at 2.03–2.11 Å
O ×1 at 0.2344 0.1665 0.9950; neighbours 2 Zn at 2.03–2.13 Å, 2 Bi at 2.21–2.52 Å
O ×1 at 0.2357 0.8212 0.0005; neighbours 1 Zn at 2.00 Å, 2 Bi at 2.17–2.26 Å
O ×1 at 0.8917 0.4826 0.0731; neighbours 1 P at 1.52 Å, 1 Zn at 1.96 Å
O ×1 at 0.7741 0.5019 0.8460; neighbours 1 P at 1.54 Å, 2 Zn at 2.08 Å
O ×1 at 0.9807 0.2235 0.7261; neighbours 1 P at 1.56 Å, 1 Zn at 2.04 Å, 1 Bi at 2.53 Å
O ×1 at 0.8226 0.3414 0.4734; neighbours 1 O at 1.55 Å, 1 Zn at 1.97 Å, 2 Bi at 2.41–2.56 Å
O ×1 at 0.7339 0.8223 0.0007; neighbours 1 Zn at 2.01 Å, 2 Bi at 2.15–2.26 Å
O ×1 at 0.7536 0.6847 0.5073; neighbours 2 Zn at 1.99–2.07 Å, 2 Bi at 2.16–2.50 Å
O ×1 at 0.2625 0.6924 0.5257; neighbours 2 Zn at 1.98–2.05 Å, 2 Bi at 2.29–2.45 Å
O ×1 at 0.4494 0.0591 0.1989; neighbours 1 P at 1.52 Å, 1 Zn at 2.12 Å, 1 Bi at 2.66 Å
O ×1 at 0.4186 0.7830 0.2888; neighbours 1 P at 1.53 Å, 1 Bi at 2.19 Å
O ×1 at 0.7559 0.9786 0.3557; neighbours 1 P at 1.54 Å, 2 Zn at 1.97–2.09 Å
O ×1 at 0.9537 0.9413 0.8007; neighbours 1 P at 1.53 Å, 1 Bi at 2.42 Å
O ×1 at 0.4828 0.7237 0.7713; neighbours 1 P at 1.55 Å, 1 Zn at 2.05 Å, 1 Bi at 2.42 Å
Volume 244.4 Å³ per formula unit, formation energy -3244 kJ/mol

### PbBi12O19
Space group R3 (No. 146), 96 atoms in the conventional cell
Cell: a = 14.593 Å, c = 8.618 Å
Bi ×9 at 0.5019 0.6467 0.3313; neighbours 4 O at 2.06–2.35 Å
Bi ×9 at 0.8209 0.4715 0.6657; neighbours 5 O at 2.05–2.81 Å

Jesus Blowdried Christ on the Halfshell! Enough with the suspense already! You guys do understand, you're able to grasp the concept that you've generated a certain amount of interest in this, don't you? So let's go! Zoom zoom, bali bali, chop chop! Next numbers pleeeeeeeeeeeese! I'm sittin' here and sittin' here and sittin' here. I just watched the LoTR trilogy. And it wasn't that good this time either. I've got Ray spooled up as soon as my spicy breaded chicken comes out of the oven.....and then I'm just going to lose my shit. Numbers, we need numbers. Yes my precious, numbers (had to go with it). Why do you mock us so? You're just doing this on purpose now, aren't you? Petra's revenge. I know how you think.



Die For Me
Re: >>> Raffle Ticket RESULTS (AKA Winners thread)! Check often to see if you won!!!

Bingo dingus, got me a matching number. Yay free stuff.
Re: >>> Raffle Ticket RESULTS (AKA Winners thread)! New numbers as of 08/01 at 5am EST!

I never win anything when it comes to luck. :(

missed 3140 number by one.
should have bought 1 extra ticket :)


FO Admin - 19 Cents of Magical Cock (her/shey)
Re: >>> Raffle Ticket RESULTS (AKA Winners thread)! Check often to see if you won!!!

11am is 2nd brunch. Then its tea time. Followed immediately by lunch. Then beer time. Then linner. Followed by dinner. Then after dinner snack, usually called dinck.

We had to change it from dick.


Re: >>> Raffle Ticket RESULTS (AKA Winners thread)! Check often to see if you won!!!

11am is 2nd brunch. Then its tea time. Followed immediately by lunch. Then beer time. Then linner. Followed by dinner. Then after dinner snack, usually called dinck.

We had to change it from dick.

I doubt that all of you did. Oh no he di'n't.

Vanilla Bear

Bears For Life
Re: >>> Raffle Ticket RESULTS (AKA Winners thread)! Check often to see if you won!!!

Bingo dingus, got me a matching number. Yay free stuff.

Congrats buddy! :)

Also congrats to all the other winners so far.

Still no matching number for me. :o


Re: >>> Raffle Ticket RESULTS (AKA Winners thread)! New numbers as of 08/01 at 5am EST!

Oh shit. I was waiting for a new post, and wasn't looking at the OP at all. But still, bupkus for me. And ironically, the first two real digits in my ticket numbers are my lucky number.
Re: >>> Raffle Ticket RESULTS (AKA Winners thread)! Check often to see if you won!!!

11am is 2nd brunch. Then its tea time. Followed immediately by lunch. Then beer time. Then linner. Followed by dinner. Then after dinner snack, usually called dinck.

We had to change it from dick.

i hope it included menu change too.


FO Admin - 19 Cents of Magical Cock (her/shey)
Re: >>> Raffle Ticket RESULTS (AKA Winners thread)! Check often to see if you won!!!

i hope it included menu change too.

Depends who's eating. For instance, I had enchiladas. Sans the dick.
Re: >>> Raffle Ticket RESULTS (AKA Winners thread)! New numbers as of 08/01 at 5am EST!

My years of being a perverted fuck have still not paid off. Hope everyone is doing well this fine morning. I take it this is only one a day or will that change to become more drawings per day?


Cult Mother and Simpering Cunt
Re: >>> Raffle Ticket RESULTS (AKA Winners thread)! Another group has been drawn at 08:40am EST!

Check your numbers, another group was drawn.


Re: >>> Raffle Ticket RESULTS (AKA Winners thread)! Check often to see if you won!!!

QUOTE=emailaddress;8134108]WTF? Is one of the prizes really a picture of Petra's pussy or am I reading something wrong? LOL... I've never even seen her, I don't even know what her face looks like. Why would that be one of the prizes? LOL... [/QUOTE]

I've seen it.

Start drawing the right numbers, bitch! :mad:

I got 10 tickets...you'd think at least ONE would show up...!:brick:[
Re: >>> Raffle Ticket RESULTS (AKA Winners thread)! Check often to see if you won!!!

11am is 2nd brunch. Then its tea time. Followed immediately by lunch. Then beer time. Then linner. Followed by dinner. Then after dinner snack, usually called dinck.

We do it quite differently over here.


Plus you have to make allowances for casserole. For most of us, that's a couple of times a week. But for some notably fashion-conscious teenagers, the figure can rise to two or three casseroles every single day.

Vivre le difference.

Ace Bandage

The one and only.
Re: >>> Raffle Ticket RESULTS (AKA Winners thread)! Check often to see if you won!!!

I got 10 tickets...you'd think at least ONE would show up...!:brick:

I got 30... and nothing so far.

There's only one prize that I really want. Once it's gone, well...

To anyone who has already won: I hate your face. :mad:

Vanilla Bear

Bears For Life
Re: >>> Raffle Ticket RESULTS (AKA Winners thread)! Check often to see if you won!!!

I got 10 tickets...you'd think at least ONE would show up...!:brick:[
I got 30... and nothing so far.
They handed out more than 4,000 tickets! Maybe we should have built a ticket pool together. And share the prizes. ;)

There's only one prize that I really want. Once it's gone, well...
You just have to search the board. Petra has posted that pussy pic before.

Ace Bandage

The one and only.
Re: >>> Raffle Ticket RESULTS (AKA Winners thread)! Check often to see if you won!!!

You just have to search the board. Petra has posted that pussy pic before.

All I want is the Playboy pass. I think it will get picked later anyway.

Fingers crossed...